Vibrant civic life closes gap in opportunity
-- a table of results --
'''
# Coordination of Al by S alone, 323 crystal sites (computed)

neighbours  share
4           63%
6           36%
other       1%

---

# Solid-state reactions, energies at 0 K

Al2S3 + 2 YF3 -> 2 AlF3 + Y2S3   -99 ± 30 kJ/mol
3 CaO + 2 GaCl3 -> 3 CaCl2 + Ga2O3   -551 ± 20 kJ/mol
2 SrSe + ZrTe2 -> 2 SrTe + ZrSe2   -4 ± 20 kJ/mol
4 AlI3 + 3 ZrBr4 -> 4 AlBr3 + 3 ZrI4   -182 ± 20 kJ/mol
2 Na3N + Y2O3 -> 3 Na2O + 2 YN   -220 ± 40 kJ/mol
6 KF + Nd2S3 -> 3 K2S + 2 NdF3   90 ± 40 kJ/mol
6 AgF + Y2Te3 -> 3 Ag2Te + 2 YF3   -1531 ± 50 kJ/mol
2 NaI + MgCl2 -> 2 NaCl + MgI2   30 ± 5 kJ/mol

---

Al2S3 + Sc2O3 ⟶ Al2O3 + Sc2S3   -46 ± 5 kcal/mol
3 CdF2 + La2O3 ⟶ 3 CdO + 2 LaF3   -74 ± 5 kcal/mol

---

2 Al2S3 + Zr3N4 → 4 AlN + 3 ZrS2
Formation energies (kcal/mol): Al2S3 -152.5; Zr3N4 -271.7; AlN -75.2; ZrS2 -120.6.
ΔE = 4×(-75.2) + 3×(-120.6) − 2×(-152.5) − 1×(-271.7) ≈ -86 ± 13 kcal/mol

Na2S + BaF2 → 2 NaF + BaS
Formation energies (kcal/mol): Na2S -89; BaF2 -290; NaF -138; BaS -113.
ΔE = 2×(-138) + 1×(-113) − 1×(-89) − 1×(-290) = -10 ± 3 kcal/mol

Sr3N2 + 2 LaCl3 → 3 SrCl2 + 2 LaN
Formation energies (kcal/mol): Sr3N2 -68; LaCl3 -257; SrCl2 -200; LaN -65.
ΔE = 3×(-200) + 2×(-65) − 1×(-68) − 2×(-257) = -148 ± 10 kcal/mol

3 Cs2O + 2 NdF3 → 6 CsF + Nd2O3
Formation energies (kcal/mol): Cs2O -81.08; NdF3 -406.11; CsF -132.72; Nd2O3 -431.79.
ΔE = 6×(-132.72) + 1×(-431.79) − 3×(-81.08) − 2×(-406.11) ≈ -173 ± 7 kcal/mol

2 BaF2 + ZrBr4 → 2 BaBr2 + ZrF4
Formation energies (kcal/mol): BaF2 -290.1; ZrBr4 -166.6; BaBr2 -178.6; ZrF4 -458.6.
ΔE = 2×(-178.6) + 1×(-458.6) − 2×(-290.1) − 1×(-166.6) ≈ -69 ± 1.8 kcal/mol

BeCl2 + CaBr2 → BeBr2 + CaCl2
Formation energies (kcal/mol): BeCl2 -119.7; CaBr2 -160.6; BeBr2 -84.7; CaCl2 -191.4.
ΔE = 1×(-84.7) + 1×(-191.4) − 1×(-119.7) − 1×(-160.6) ≈ 4 ± 1 kcal/mol

6 KCl + Al2Se3 → 3 K2Se + 2 AlCl3
Formation energies (kcal/mol): KCl -104.42; Al2Se3 -121.53; K2Se -88.59; AlCl3 -169.86.
ΔE = 3×(-88.59) + 2×(-169.86) − 6×(-104.42) − 1×(-121.53) ≈ 143 ± 12 kcal/mol

2 ZnSe + HfBr4 → 2 ZnBr2 + HfSe2
Formation energies (kcal/mol): ZnSe -43; HfBr4 -169; ZnBr2 -77; HfSe2 -106.
ΔE = 2×(-77) + 1×(-106) − 2×(-43) − 1×(-169) = -5 ± 6 kcal/mol

4 ScI3 + 3 HfF4 → 4 ScF3 + 3 HfI4
Formation energies (kcal/mol): ScI3 -120; HfF4 -464; ScF3 -395; HfI4 -119.
ΔE = 4×(-395) + 3×(-119) − 4×(-120) − 3×(-464) = -65 ± 5 kcal/mol

3 BaSe + Nd2S3 → 3 BaS + Nd2Se3
Formation energies (kcal/mol): BaSe -110.4; Nd2S3 -279.2; BaS -113.1; Nd2Se3 -254.3.
ΔE = 3×(-113.1) + 1×(-254.3) − 3×(-110.4) − 1×(-279.2) ≈ 17 ± 8 kcal/mol

---

# Lowest-energy products of mixtures of solids, 0 K

Al2S3 + HgS -> HgAl2S4   -4 ± 4 kcal/mol
Bi2S3 + Sb2S3: no products of lower energy found
Ir2S3 + 6 Cu -> 2 Ir + 3 Cu2S   -5 ± 9 kcal/mol
USe3 + Yb2Se3: no products of lower energy found
Sm2Te3 + Sc2Te3: no products of lower energy found
3 SnBr4 + 4 Sc -> 3 Sn + 4 ScBr3   -414 ± 9 kcal/mol
LuBr3 + TbBr3: no products of lower energy found
TiBr4 + PBr3: no products of lower energy found

---

5 Al2S3 + 9 Dy2S3 = 2 Dy9Al5S21   -1.70 ± 0.9 eV
6 GeSe + OsSe2 = OsGe2 + 4 GeSe2   -0.33 ± 0.5 eV
Sm2S3 + BeS: no products of lower energy found
CuBr2 + WBr6: no products of lower energy found
CoBr2 + WBr4: no products of lower energy found
2 PbCl4 + Os = OsCl4 + 2 PbCl2   -2.75 ± 0.2 eV
LuI3 + NbI5: no products of lower energy found
Gd2Se3 + Pm2Se3: no products of lower energy found
Ce2S3 + SrS = SrCe2S4   -0.05 ± 0.16 eV
3 MnS + 2 La = 3 Mn + La2S3   -5.65 ± 0.3 eV

---
'''
-- end --
Boston’s mayoral candidates talk about “two Bostons” — one rich, one poor. But there’s a third Boston too, a much bigger piece altogether: everyone who is in between. The real challenge for any city or town is making sure those at the bottom rungs of the ladder can climb their way up so that, while they may not necessarily be wealthy, they’re doing well enough.
That, in its essence, is the American Dream: the notion that the
-- numbers from a calculation --
Relaxed crystal structure (calculated, from a machine-learned potential, ±0.03 eV per atom)

Li6V3P8O29
Space group Cc (No. 9), 184 atoms in the conventional cell
Cell: a = 16.677 Å, b = 9.577 Å, c = 13.873 Å, β = 90.30 °
Li ×4 at 0.5861 0.4154 0.0424; neighbours 4 O at 1.80–2.17 Å
Li ×4 at 0.8874 0.2037 0.5573; neighbours 4 O at 1.86–2.25 Å
Li ×4 at 0.8313 0.5000 0.3899; neighbours 4 O at 1.84–2.17 Å
Li ×4 at 0.9572 0.2789 0.0674; neighbours 4 O at 1.89–2.05 Å
Li ×4 at 0.6121 0.7037 0.9360; neighbours 4 O at 1.95–2.15 Å
Li ×4 at 0.8273 0.9336 0.4501; neighbours 5 O at 1.98–2.48 Å
V ×4 at 0.5031 0.9264 0.2546; neighbours 6 O at 1.84–1.98 Å
V ×4 at 0.7184 0.7123 0.7457; neighbours 6 O at 1.80–2.00 Å
V ×4 at 0.7844 0.7831 0.2454; neighbours 6 O at 1.75–2.04 Å
P ×4 at 0.6589 0.4295 0.8375; neighbours 4 O at 1.46–1.59 Å
P ×4 at 0.8872 0.2037 0.3417; neighbours 4 O at 1.48–1.59 Å
P ×4 at 0.8378 0.4993 0.1297; neighbours 4 O at 1.49–1.56 Å
P ×4 at 0.9530 0.2803 0.8517; neighbours 4 O at 1.49–1.60 Å
P ×4 at 0.5412 0.7686 0.6701; neighbours 4 O at 1.48–1.58 Å
P ×4 at 0.6172 0.6937 0.1510; neighbours 4 O at 1.49–1.59 Å
P ×4 at 0.6734 0.9990 0.3683; neighbours 4 O at 1.48–1.62 Å
P ×4 at 0.8428 0.9274 0.6579; neighbours 4 O at 1.48–1.59 Å
O ×4 at 0.6082 0.3893 0.5610; neighbours 1 P at 1.49 Å, 2 Li at 1.92–1.95 Å
O ×4 at 0.6731 0.4110 0.3401; neighbours 1 P at 1.55 Å, 1 V at 1.92 Å, 1 Li at 2.01 Å
O ×4 at 0.7424 0.3631 0.8255; neighbours 1 P at 1.54 Å, 1 V at 1.92 Å, 1 Li at 2.17 Å
O ×4 at 0.7594 0.4332 0.1687; neighbours 1 P at 1.55 Å, 1 V at 1.89 Å
O ×4 at 0.8167 0.3023 0.3258; neighbours 1 P at 1.52 Å, 1 V at 1.98 Å, 1 Li at 2.11 Å
O ×4 at 0.8793 0.1324 0.0700; neighbours 1 P at 1.48 Å, 2 Li at 1.91–1.98 Å
O ×4 at 0.8722 0.2061 0.8478; neighbours 1 P at 1.52 Å, 1 V at 2.04 Å, 1 Li at 2.09 Å
O ×4 at 0.8440 0.3502 0.6723; neighbours 1 P at 1.56 Å, 1 V at 1.91 Å, 1 Li at 2.25 Å
O ×4 at 0.8389 0.5062 0.0224; neighbours 1 P at 1.49 Å, 1 Li at 1.84 Å
O ×4 at 0.9102 0.4125 0.1673; neighbours 1 P at 1.55 Å, 1 V at 1.97 Å, 1 Li at 2.05 Å
O ×4 at 0.9638 0.2924 0.3368; neighbours 1 P at 1.54 Å, 1 V at 1.84 Å
O ×4 at 0.5046 0.7115 0.7676; neighbours 2 P at 1.58 Å
O ×4 at 0.9961 0.2127 0.5864; neighbours 1 P at 1.48 Å, 2 Li at 1.86–2.03 Å
O ×4 at 0.9995 0.2565 0.9420; neighbours 1 P at 1.49 Å, 2 Li at 1.89–1.95 Å
O ×4 at 0.9406 0.4352 0.8287; neighbours 1 P at 1.53 Å, 1 V at 1.98 Å, 1 Li at 2.11 Å
O ×4 at 0.5463 0.7944 0.1627; neighbours 1 P at 1.53 Å, 1 V at 1.94 Å, 1 Li at 1.99 Å
O ×4 at 0.6100 0.5909 0.2402; neighbours 2 P at 1.59 Å
O ×4 at 0.6124 0.6206 0.4194; neighbours 1 P at 1.46 Å, 1 Li at 1.80 Å
O ×4 at 0.6256 0.7065 0.6660; neighbours 1 P at 1.53 Å, 1 V at 1.90 Å, 1 Li at 2.17 Å
O ×4 at 0.5426 0.9273 0.6805; neighbours 1 P at 1.53 Å, 1 V at 1.86 Å
O ×4 at 0.5961 0.9277 0.3357; neighbours 1 P at 1.53 Å, 1 V at 1.91 Å
O ×4 at 0.6685 0.8468 0.8380; neighbours 1 P at 1.54 Å, 1 V at 2.00 Å, 1 Li at 2.15 Å
O ×4 at 0.6969 0.7688 0.1582; neighbours 1 P at 1.51 Å, 1 V at 1.90 Å
O ×4 at 0.7027 0.0244 0.9678; neighbours 1 P at 1.48 Å, 1 Li at 2.13 Å
O ×4 at 0.7617 0.8561 0.6809; neighbours 1 P at 1.55 Å, 1 V at 1.80 Å
O ×4 at 0.7422 0.9275 0.3032; neighbours 1 P at 1.62 Å, 1 V at 1.75 Å, 1 Li at 2.48 Å
O ×4 at 0.8351 0.9156 0.1525; neighbours 1 P at 1.51 Å, 1 Li at 1.96 Å, 1 V at 2.00 Å
O ×4 at 0.8809 0.8823 0.9303; neighbours 1 P at 1.48 Å, 2 Li at 1.95–2.00 Å
O ×4 at 0.8957 0.8973 0.7510; neighbours 2 P at 1.59 Å
United States is a land of opportunity, a place where if we work hard
and play by the rules, we — or at least our children — can make it. The
circumstances into which we are born shouldn’t dictate how far we can
It’s a nice sentiment, one that’s true for some, not true for others. But it is also something over which local communities can exert much control.
Just released is the 2013 version of the Opportunity Index, a clever statistical measure of the American Dream. It makes for fascinating reading, ranking states by the opportunity they afford their citizens. Cow-infested Vermont, it turns out, is the land of opportunity, scoring first place. Nevada comes in dead last. New Hampshire (No. 4) and Massachusetts (No. 7) do well, while New York (“If I can make it there. . . ”) is in the middle of the pack at 20th.
The index is put together by two nonprofits. One, Opportunity Nation, is a local creation, the brainchild of onetime US senatorial candidate Alan Khazei. The second, Measure of America, is a project of the Social Science Research Council. Both are nonpartisan, using data and not rhetoric (now there’s a refreshing idea!) to make their points.
The index relies on three broad factors to come up with what it calls an Opportunity Score — a measure from zero to 100. Two of those factors are obvious: economic well-being (such as unemployment rates, median incomes, and poverty rates) and education (preschool availability, graduation rates, and percent in higher ed). If good jobs are available and people are sufficiently educated to hold those jobs, then that equates to an opportunity for people to earn a living and become part of mainstream America.
The third factor is less apparent: civic life. That would include elements such as the number of grocery stores and primary-care doctors in a community, levels of volunteerism, and even the degree to which adults are members of groups such as the Knights of Columbus or, for that matter, Red Sox Nation. Vibrant communities — “high levels of social capital,” in the words of Mark Edwards, Opportunity Nation’s executive director — create connections among people that break down barriers to social and economic mobility.
The index also measures opportunity by county (at some future point, it hopes to be city- and town-specific). Even within Massachusetts, it turns out, all is not equal. Suffolk County — home of Boston — ranks relatively poorly, with a score of 50.8. Nearby Norfolk and Middlesex counties, on the other hand, score far higher, at 65.0 and 63.8. To a degree, that reflects the fact that both counties are better off, with high incomes, quality schools and the like. Be that as it may, the bottom line is a child born and raised in Norfolk or Middlesex has a better shot at life than one from Suffolk.
[calculated results, not part of this piece]
/*
Crystal structure (calculated, from a machine-learned potential, ±0.7 kcal/mol per atom)

Cu2HgI4
Space group I-42m (No. 121), 14 atoms in the conventional cell
Cell: a = 6.050 Å, c = 12.156 Å
Cu ×4 at 0.5000 0.0000 0.7500; neighbours 4 I at 2.61 Å
Hg ×2 at 0.5000 0.5000 0.0000; neighbours 4 I at 2.79 Å
I ×8 at 0.2283 0.7717 0.8728; neighbours 2 Cu at 2.61 Å, 1 Hg at 2.79 Å
Volume 222.4 Å³ per formula unit, formation energy -58 kcal/mol
Same arrangement of atoms: MnIn2Te4, Ag2HgI4, ZnIn2Se4, Cu2GeS4

* * *

Relaxed crystal structures (computed, ±0.05 eV/atom)

### KNbCl6
Space group F-43m (No. 216), 32 atoms in the conventional cell
Cell: a = 9.718 Å
K ×4 at 0.7500 0.2500 0.2500
Nb ×4 at 0.0000 0.5000 0.5000
Cl ×24 at 0.5000 0.2586 0.0000
Volume 229.5 Å³ per formula unit, formation energy -1.626 eV/atom

---

### SmTmTl2
Space group Fm-3m (No. 225), 16 atoms in the conventional cell
Cell: a = 7.536 Å
Sm ×4 at 0.0000 0.5000 0.0000
Tm ×4 at 0.5000 0.5000 0.0000
Tl ×8 at 0.7500 0.7500 0.2500
Volume 107.0 Å³ per formula unit, formation energy -0.521 eV/atom

---

### Cs3Re3S4I4
Space group Fm-3m (No. 225), 112 atoms in the conventional cell
Cell: a = 15.691 Å
Cs ×24 at 0.0000 0.7500 0.7500
Re ×24 at 0.8829 0.5000 0.0000
S ×32 at 0.1080 0.3920 0.1080
I ×24 at 0.0000 0.5000 0.7061
I ×8 at 0.7500 0.2500 0.2500
Volume 482.9 Å³ per formula unit, formation energy -1.107 eV/atom

---

### Mg14MnAl
Space group Amm2 (No. 38), 32 atoms in the conventional cell
Cell: a = 10.181 Å, b = 6.247 Å, c = 10.866 Å
Mg ×2 at 0.0000 0.5000 0.6663
Mg ×2 at 0.0000 0.0000 0.6662
Mg ×4 at 0.5000 0.7489 0.4143
Mg ×4 at 0.0000 0.7500 0.4178
Mg ×8 at 0.2603 0.7511 0.5850
Mg ×4 at 0.2531 0.0000 0.3321
Mg ×4 at 0.2531 0.5000 0.3313
Mn ×2 at 0.5000 0.0000 0.6684
Al ×2 at 0.5000 0.5000 0.6679
Volume 345.6 Å³ per formula unit, formation energy 0.029 eV/atom

---

### Li9Co5Mn2O16
Space group P1 (No. 1), 32 atoms in the conventional cell
Cell: a = 5.608 Å, b = 6.334 Å, c = 7.517 Å, α = 88.83 °, β = 79.14 °, γ = 77.13 °
Li ×1 at 0.1273 0.8824 0.6280
Li ×1 at 0.6261 0.3689 0.1207
Li ×1 at 0.3697 0.1354 0.3977
Li ×1 at 0.8894 0.6077 0.8617
Li ×1 at 0.6123 0.8903 0.6304
Li ×1 at 0.1327 0.3708 0.1124
Li ×1 at 0.8679 0.1376 0.3869
Li ×1 at 0.3739 0.6074 0.8615
Li ×1 at 0.2538 0.2547 0.7458
Mn ×1 at 0.0018 0.0054 0.9931
Mn ×1 at 0.2511 0.7479 0.2523
Co ×1 at 0.4988 0.4995 0.5029
Co ×1 at 0.7501 0.7494 0.2505
Co ×1 at 0.4987 0.0007 0.9990
Co ×1 at 0.0001 0.4987 0.5023
Co ×1 at 0.7496 0.2492 0.7490
O ×1 at 0.8054 0.9512 0.8269
O ×1 at 0.3051 0.4574 0.3244
O ×1 at 0.0462 0.2051 0.5676
O ×1 at 0.5535 0.7019 0.0795
O ×1 at 0.3038 0.9362 0.8329
O ×1 at 0.8036 0.4592 0.3257
O ×1 at 0.5688 0.2062 0.5684
O ×1 at 0.0568 0.7014 0.0776
O ×1 at 0.4431 0.8006 0.4220
O ×1 at 0.9340 0.2913 0.9366
O ×1 at 0.6970 0.0426 0.1729
O ×1 at 0.1906 0.5628 0.6684
O ×1 at 0.9459 0.7985 0.4215
O ×1 at 0.4547 0.2925 0.9339
O ×1 at 0.1925 0.0443 0.1742
O ×1 at 0.6959 0.5429 0.6735
Volume 255.6 Å³ per formula unit, formation energy -1.895 eV/atom

---

### FeBi3Mo2O12
Space group C2/c (No. 15), 72 atoms in the conventional cell
Cell: a = 16.857 Å, b = 11.584 Å, c = 5.246 Å, β = 107.21 °
Fe ×4 at 0.5000 0.3811 0.7500
Bi ×8 at 0.8485 0.8869 0.0946
Bi ×4 at 0.5000 0.8450 0.7500
Mo ×8 at 0.6683 0.1278 0.9239
O ×8 at 0.7173 0.7874 0.2382
O ×8 at 0.6147 0.2111 0.1178
O ×8 at 0.0870 0.9592 0.0075
O ×8 at 0.5919 0.9543 0.1978
O ×8 at 0.5499 0.7045 0.0275
O ×8 at 0.2536 0.0417 0.3577
*/
The good news is that Opportunity Scores are fluid. Granted, a national recession will bring down opportunity for everyone. But many of the elements in the Index are local in nature. Improving schools, making housing cheaper, and bringing down crime will increase opportunity for all. There are also elements — such as the availability of grocery stores — that might seem outside a mayor’s job description. Yet one of Mayor Tom Menino’s least noticed legacies was his success at cajoling big retailers to open up stores in so-called “food deserts.” He knew how to use the bully pulpit of his position, and it’s a lesson for the next mayor: A city’s quality of life ties directly to the American Dream.
This column originally appeared in The Boston Globe on October 29, 2013.